[b]Character Sheet[/b] [hider=Character Sheet] [b]Name[/b]: Abigail L. Zist [b]Age[/b]: 16 [b]Origin[/b]: Texas, US 2001 [b]Appearance[/b]:[img]https://www.bing.com/th?id=OIP.j4GVKPvFB4bVKw06mkW3JwHaIY&pid=Api&rs=1[/img] ________________________________________ [b]Level[/b]: 1 [b]Health Points[/b]: 11000 [b]Mana[/b]: 550 [b]General Stats[/b]: • Strength - 500 • Endurance - 1100 • Intellegence - 1100 • Agility - 1100 • Dexterity - 700 • Luck - 500 [b]Common Skills[/b]: * Charisma 1- Individuals who user communicates with automatically lower their guard upon contact (outside of battle). Upon higher levels the user will be able to convince others to do what they want and be more accepting of things which are harder to believe. * Danger Sense-User has heightened alertness and can sense danger before it becomes apparent to her basic senses. AS skill levels up user will be better able to predict oncoming dangers. * Lightning Magic 1-User is able to discharge powerful bolts of electricity from their fingers. AT higher levels user will gain new ways to manipulate electrical energy, and release greater amounts of electrical energy. [b]Unique Skill[/b] • [b]Hephaestus [/b] - Objects regularly used by the user will gain upgraded/ evolved forms. These "forms" are based on a variety of circumstances including, but not limited to: how often the user uses said object, the average emotional state the user is in when using the object, how the object is actually used, different objects used together and desired intent upon using the object. ______________________________________ [b]Personality[/b]: Abigail lives for the thrill, or challenges and novel experiences. She's quick to become bored and often finds herself making list of things she would rather be doing. Often times this need for variety leads her into trouble like when she purposely creates difficulty for herself or others merely for the chance to see a reaction. As far the demon lord is concerned Abigail is neutral. While she does believe that things will work out to her benefit, as far as personal interest and a means by which to have fun, she's certain things will take a turn at some point in time. She's heard enough stories about forces of evil to know that dealings with them always end in bites to the bum. [b]Short Background[/b]: Abigail was born and raised in a very orthodox family of Christians, in a fairly busy city. Which was fine if not a little boring as her parents denied her many of the eccentricities of everyday life. Things took a turn for the worst when her father became entranced by the ideas of a man named Marcus, whom convinced her father to say his small store and join in on their familial community. Which was a cult, that worshiped dirt. The people in the cult where kind if not a little dull. Their daily lives consisted of toiling in fields at night as the sun, with the great blue sky was an affront to the ground. They were also against space travel, television because of the signals from the sky, internet, and anything that existed due to digital innovations. Abigail grew bored of this life fairly quickly and at fourteen ran away from home, and kept away, living in streets and making a fairly decent living thanks to her charming personality, and willing to take bets and odd jobs. ________________________________________ [b]Other[/b]:[/hider]

# To do
Copy the lines further on exactly.

# Input
<<<
Tautomers (computed, gas phase, 298.15 K, ±0.02 eV):

tautomer A: tautomer B; ΔH (A to B) (eV); ΔG (A to B) (eV); B at equilibrium (%)
Cc1nc(N(C)C)[nH]c1C(Br)Br: Cc1[nH]c(N(C)C)nc1C(Br)Br; 0.070; 0.077; 5

-----

**Conformers (computed, gas phase, atoms numbered as in the SMILES, hydrogens last, ±0.1 kcal/mol)**

C=CO[C@@H](/C=C\CN)c1ccc([N+](=O)[O-])cc1:

conformer: shape | ΔE (kcal/mol)
1: C1-C2-O3-C4 -1°; C2-O3-C4-C5 77°; O3-C4-C5-C6 -137°; C5-C6-C7-N8 -100°; C6-C7-N8-H26 -172° | 0.00
2: C1-C2-O3-C4 4°; C2-O3-C4-C5 165°; O3-C4-C5-C6 -138°; C5-C6-C7-N8 134°; C6-C7-N8-H26 -67° | 0.08
3: C1-C2-O3-C4 3°; C2-O3-C4-C5 166°; O3-C4-C5-C6 -143°; C5-C6-C7-N8 -106°; C6-C7-N8-H26 -68° | 0.11
4: C1-C2-O3-C4 1°; C2-O3-C4-C5 77°; O3-C4-C5-C6 -135°; C5-C6-C7-N8 133°; C6-C7-N8-H26 176° | 0.28
5: C1-C2-O3-C4 2°; C2-O3-C4-C5 166°; O3-C4-C5-C6 -150°; C5-C6-C7-N8 26°; C6-C7-N8-H26 64° | 0.34

C[C@@H](c1c[nH]nn1)[C@H](F)C#N:

1: C1-C2-C3-C4 11°; C1-C2-C8-F9 61° | 0.00
2: C1-C2-C3-C4 -123°; C1-C2-C8-F9 178° | 0.83
3: C1-C2-C3-C4 95°; C1-C2-C8-F9 -62° | 1.68
4: C1-C2-C3-C4 -165°; C1-C2-C8-F9 -65° | 2.01
5: C1-C2-C3-C4 70°; C1-C2-C8-F9 179° | 3.30

CN(C)/C=C\C(=O)OCCN:

1: C1-N2-C4-C5 -16°; C4-C5-C6-O7 -13°; C5-C6-O8-C9 176°; C6-O8-C9-C10 84°; O8-C9-C10-N11 58° | 0.00
2: C1-N2-C4-C5 -164°; C4-C5-C6-O7 11°; C5-C6-O8-C9 -173°; C6-O8-C9-C10 83°; O8-C9-C10-N11 59° | 0.14
3: C1-N2-C4-C5 -20°; C4-C5-C6-O7 -11°; C5-C6-O8-C9 178°; C6-O8-C9-C10 -179°; O8-C9-C10-N11 -64° | 0.28
4: C1-N2-C4-C5 164°; C4-C5-C6-O7 -13°; C5-C6-O8-C9 176°; C6-O8-C9-C10 84°; O8-C9-C10-N11 179° | 0.59

CO[C@@H](C=O)C(=O)/C(=N\OC(F)F)c1cn[nH]c1:

1: C1-O2-C3-C4 169°; O2-C3-C4-O5 174°; O2-C3-C6-O7 -21°; C3-C6-C8-N9 -68°; C8-N9-O10-C11 164° | 0.00
2: C1-O2-C3-C4 81°; O2-C3-C4-O5 -7°; O2-C3-C6-O7 -161°; C3-C6-C8-N9 66°; C8-N9-O10-C11 -165° | 0.01
3: C1-O2-C3-C4 166°; O2-C3-C4-O5 -178°; O2-C3-C6-O7 -10°; C3-C6-C8-N9 -71°; C8-N9-O10-C11 167° | 0.52
4: C1-O2-C3-C4 81°; O2-C3-C4-O5 -8°; O2-C3-C6-O7 -165°; C3-C6-C8-N9 67°; C8-N9-O10-C11 -165° | 0.69
5: C1-O2-C3-C4 165°; O2-C3-C4-O5 -177°; O2-C3-C6-O7 -5°; C3-C6-C8-N9 -69°; C8-N9-O10-C11 -171° | 0.73

O=Cc1nn([C@@H](O)c2nccnn2)cc1SC/C=N\O:

1: O1-C2-C3-N4 -171°; N4-N5-C6-O7 -34°; N5-C6-O7-H23 58°; N5-C6-C8-N9 -84°; C14-C15-S16-C17 108° | 0.00
2: O1-C2-C3-N4 -172°; N4-N5-C6-O7 -77°; N5-C6-O7-H23 90°; N5-C6-C8-N9 -104°; C14-C15-S16-C17 119°; hydrogen bond O7-H···N9 2.13 Å | 1.18
3: O1-C2-C3-N4 -174°; N4-N5-C6-O7 128°; N5-C6-O7-H23 110°; N5-C6-C8-N9 67°; C14-C15-S16-C17 121°; hydrogen bond O7-H···N13 2.00 Å | 1.52
4: O1-C2-C3-N4 172°; N4-N5-C6-O7 122°; N5-C6-O7-H23 94°; N5-C6-C8-N9 -94°; C14-C15-S16-C17 -119°; hydrogen bond O7-H···N9 2.12 Å | 1.60
5: O1-C2-C3-N4 173°; N4-N5-C6-O7 145°; N5-C6-O7-H23 94°; N5-C6-C8-N9 -90°; C14-C15-S16-C17 -120°; hydrogen bond O7-H···N9 2.11 Å | 2.86
>>>

# Result
Tautomers (computed, gas phase, 298.15 K, ±0.02 eV):

tautomer A: tautomer B; ΔH (A to B) (eV); ΔG (A to B) (eV); B at equilibrium (%)
Cc1nc(N(C)C)[nH]c1C(Br)Br: Cc1[nH]c(N(C)C)nc1C(Br)Br; 0.070; 0.077; 5

-----

**Conformers (computed, gas phase, atoms numbered as in the SMILES, hydrogens last, ±0.1 kcal/mol)**

C=CO[C@@H](/C=C\CN)c1ccc([N+](=O)[O-])cc1:

conformer: shape | ΔE (kcal/mol)
1: C1-C2-O3-C4 -1°; C2-O3-C4-C5 77°; O3-C4-C5-C6 -137°; C5-C6-C7-N8 -100°; C6-C7-N8-H26 -172° | 0.00
2: C1-C2-O3-C4 4°; C2-O3-C4-C5 165°; O3-C4-C5-C6 -138°; C5-C6-C7-N8 134°; C6-C7-N8-H26 -67° | 0.08
3: C1-C2-O3-C4 3°; C2-O3-C4-C5 166°; O3-C4-C5-C6 -143°; C5-C6-C7-N8 -106°; C6-C7-N8-H26 -68° | 0.11
4: C1-C2-O3-C4 1°; C2-O3-C4-C5 77°; O3-C4-C5-C6 -135°; C5-C6-C7-N8 133°; C6-C7-N8-H26 176° | 0.28
5: C1-C2-O3-C4 2°; C2-O3-C4-C5 166°; O3-C4-C5-C6 -150°; C5-C6-C7-N8 26°; C6-C7-N8-H26 64° | 0.34

C[C@@H](c1c[nH]nn1)[C@H](F)C#N:

1: C1-C2-C3-C4 11°; C1-C2-C8-F9 61° | 0.00
2: C1-C2-C3-C4 -123°; C1-C2-C8-F9 178° | 0.83
3: C1-C2-C3-C4 95°; C1-C2-C8-F9 -62° | 1.68
4: C1-C2-C3-C4 -165°; C1-C2-C8-F9 -65° | 2.01
5: C1-C2-C3-C4 70°; C1-C2-C8-F9 179° | 3.30

CN(C)/C=C\C(=O)OCCN:

1: C1-N2-C4-C5 -16°; C4-C5-C6-O7 -13°; C5-C6-O8-C9 176°; C6-O8-C9-C10 84°; O8-C9-C10-N11 58° | 0.00
2: C1-N2-C4-C5 -164°; C4-C5-C6-O7 11°; C5-C6-O8-C9 -173°; C6-O8-C9-C10 83°; O8-C9-C10-N11 59° | 0.14
3: C1-N2-C4-C5 -20°; C4-C5-C6-O7 -11°; C5-C6-O8-C9 178°; C6-O8-C9-C10 -179°; O8-C9-C10-N11 -64° | 0.28
4: C1-N2-C4-C5 164°; C4-C5-C6-O7 -13°; C5-C6-O8-C9 176°; C6-O8-C9-C10 84°; O8-C9-C10-N11 179° | 0.59

CO[C@@H](C=O)C(=O)/C(=N\OC(F)F)c1cn[nH]c1:

1: C1-O2-C3-C4 169°; O2-C3-C4-O5 174°; O2-C3-C6-O7 -21°; C3-C6-C8-N9 -68°; C8-N9-O10-C11 164° | 0.00
2: C1-O2-C3-C4 81°; O2-C3-C4-O5 -7°; O2-C3-C6-O7 -161°; C3-C6-C8-N9 66°; C8-N9-O10-C11 -165° | 0.01
3: C1-O2-C3-C4 166°; O2-C3-C4-O5 -178°; O2-C3-C6-O7 -10°; C3-C6-C8-N9 -71°; C8-N9-O10-C11 167° | 0.52
4: C1-O2-C3-C4 81°; O2-C3-C4-O5 -8°; O2-C3-C6-O7 -165°; C3-C6-C8-N9 67°; C8-N9-O10-C11 -165° | 0.69
5: C1-O2-C3-C4 165°; O2-C3-C4-O5 -177°; O2-C3-C6-O7 -5°; C3-C6-C8-N9 -69°; C8-N9-O10-C11 -171° | 0.73

O=Cc1nn([C@@H](O)c2nccnn2)cc1SC/C=N\O:

1: O1-C2-C3-N4 -171°; N4-N5-C6-O7 -34°; N5-C6-O7-H23 58°; N5-C6-C8-N9 -84°; C14-C15-S16-C17 108° | 0.00
2: O1-C2-C3-N4 -172°; N4-N5-C6-O7 -77°; N5-C6-O7-H23 90°; N5-C6-C8-N9 -104°; C14-C15-S16-C17 119°; hydrogen bond O7-H···N9 2.13 Å | 1.18
3: O1-C2-C3-N4 -174°; N4-N5-C6-O7 128°; N5-C6-O7-H23 110°; N5-C6-C8-N9 67°; C14-C15-S16-C17 121°; hydrogen bond O7-H···N13 2.00 Å | 1.52
4: O1-C2-C3-N4 172°; N4-N5-C6-O7 122°; N5-C6-O7-H23 94°; N5-C6-C8-N9 -94°; C14-C15-S16-C17 -119°; hydrogen bond O7-H···N9 2.12 Å | 1.60
5: O1-C2-C3-N4 173°; N4-N5-C6-O7 145°; N5-C6-O7-H23 94°; N5-C6-C8-N9 -90°; C14-C15-S16-C17 -120°; hydrogen bond O7-H···N9 2.11 Å | 2.86